Thanks to researchers in different fields who put in nearly two decades of past work on mRNA vaccine technology, people around the world are being immunized today from COVID-19 — and hopefully leading us out of this pandemic. Now, because of the increased focus on this versatile technology and that foundation of research, mRNA vaccines for other diseases have an even greater chance of making it to patients.

“The whole platform is very, very flexible,” said Norbert Pardi, PhD, a research assistant professor of Infectious Diseases in the Perelman School of Medicine. “You can use mRNA vaccines for many things.”

That includes cancer — which is just one of several areas outside of infectious diseases that researchers at Penn have been investigating.

Here’s a breakdown of how an mRNA-based vaccine could work to fight tumors, the challenges that need to be overcome, the technology’s roots in oncology, and where it’s headed.

Protection vs. Attack

There’s a key difference between how a vaccine would be used to treat cancers versus a vaccine that’s used for an infectious disease like COVID-19.

First, the mRNA vaccines for COVID-19 protect people from the virus. They’re prophylactic. But a cancer mRNA vaccine is an intervention (a treatment) given to patients with the hope that their immune systems would be activated in a way that would attack tumor cells.

Through their research, Pardi and others, including researchers whose work led to the development of the BioNTech and Moderna vaccinesDrew Weissman, MD, PhD, a professor of Infectious Diseases in the Perelman School of Medicine, and Katalin Karikó, PhD, an adjunct associate professor at Penn and a senior vice president at BioNTech, found that mRNA vaccines can not only prompt strong antibody responses to fight off invaders, like COVID-19, but also potent cytotoxic T cell responses.

That’s important because these T cells can kill cancer cells. They just need to be altered or motivated to do it. Think immunotherapy, like checkpoint inhibitors or chimeric antigen receptor (CAR) T cell therapy that engineers a patient’s own T cells to find and destroy cancer cells.

“A successful therapeutic cancer vaccine should induce strong T cell responses, particularly with CD8+ T cells, which have a known capacity to kill malignant cells,” said Pardi, who is currently leading studies to better understand mRNA vaccines to treat cancers, along with other diseases. Pardi was also a postdoctoral researcher in Weissman’s lab and a frequent collaborator with him and Karikó. “Therapeutic cancer vaccines would be given to cancer patients with the hope that those vaccine-induced cytotoxic T cells would clear tumor cells.”

One example is an mRNA vaccine that targets proteins called neoantigens on a tumor to fight it. A neoantigen is a new protein that forms on cancer cells when certain mutations occur in tumor DNA.

“It’s a promising group of cancer antigens to keep exploring,” Pardi said.

Getting Personal

The biggest challenge in developing these types of mRNA vaccines for cancer, though, is just how personal it has to be. The majority of everyone’s tumor neoantigens are specific to them.

It can’t be a catch-all approach like other vaccines — it needs to be personalized, much like CAR T cell therapy, which requires taking a patient’s own T cells, engineering them to seek out a specific antigen on a tumor cell, and then infusing them back in to find and kill them.

“That’s why we need a vaccine technology that is flexible and potent, such as the mRNA technology used for COVID-19,” Pardi said. “It could be developed to give us personalized neoantigen vaccines.”

A similar vaccine for metastatic prostate cancer known as sipuleucel-T (Provenge) stimulates an immune response to prostatic acid phosphatase, or PAP, an antigen present on most prostate cancers. While it’s not mRNA technology, it is customized for each patient and been shown in clinical trials to increase the survival of men with hormone refractory metastatic prostate cancer by about four months.

So far, it’s the only one approved by the U.S. Food and Drug Administration.

mRNA and Cancer Care: Research, Studies, and Clinical Trials

It wasn’t just years of virology and immunology studies that led us to the COVID-19 vaccines. Cancer research also played an important role.

In fact, the mRNA vaccine platform from BioNTech was first developed and tested in humans initially as an experimental cancer vaccine as far back as 2008, when 13 melanoma patients were vaccinated using the mRNA platform.

When they were vaccinated, the immune system’s reactivity against tumors did become elevated, the researchers reported. And as a result, their risk of developing new metastatic lesions was significantly reduced. Moderna’s cancer mRNA vaccine, which takes a different approach, similarly induced an immune response in solid tumors — work that also began years ago. And when they combined it with a checkpoint inhibitor, the therapy shrank tumors in six out of 20 patients.

“[M]ake no mistake, the tremendous, unprecedented efforts on SARS-CoV-2 vaccines this year, stand on a robust, prolonged scientific effort placing our biomedical community (including key contributions from cancer researchers) in a position to succeed,” E. John Wherry, chair of the department of Systems Pharmacology and Translational Therapeutics and director of the Penn Institute of Immunology, and his co-authors wrote in a piece in the journal Clinical Cancer Research, on behalf of the American Association for Cancer Research’s COVID-19 and Cancer Task Force.

“Without this previous work,” they added, “we would be very far behind where we are today.”

A more recent preclinical study led by Katharina Reinhard, director of Immunoreceptor Therapy for BioNTech, also showed how an RNA vaccine platform could be used in combination with CAR-T cell therapy to bolster it when there is weaker stimulation and responses. The so-called “CARVac” approach activates dendritic cells, which in turn stimulates and enhances the efficacy of CAR-T cells, the researchers reported in Science last year.

Reinhard spoke about the work at the “Cellicon Valley '21: The Future of Cell and Gene Therapies” symposium hosted by Penn Medicine in May.

While the data that has emerged over the years is promising, only a few studies have reported a clinical benefit or immune response from mRNA vaccines for cancer, and none have reached past a phase II clinical trial.

So the work continues. And within the last year, it has only accelerated because of COVID-19.

In addition to the preclinical and clinical research being conducted at academic institutions today, there are at least eight pharmaceutical companies, many in collaboration with those institutions, studying cancer vaccines, including the neoantigen approach, in ongoing clinical trials.

“Multiple cancer and infectious disease mRNA vaccine clinical trials are underway and the next couple of years will be really exciting and tell us more about the range of applicability of mRNA vaccines,” Pardi said.

Source: University of Pennsylvania

== Request ==
One line below contains "C2-C3-O4-C5 -179°;". Quote it in full.

== Material ==
=====
Conformers (calculated, isolated molecules, atoms numbered as in the SMILES, hydrogens last, from a machine-learned potential, ±0.4 kJ/mol)

CC[C@@H]1CCN[C@H](NC(=O)N[C@@H]2CCCCNN2)S1:

conformer  shape                                                                                                                                                                          ΔE (kJ/mol)
1          C1-C2-C3-C4 -177°; N6-C7-N8-C9 -70°; C7-N8-C9-O10 -142°; N8-C9-N11-C12 -162°; C9-N11-C12-C13 -159°; C2 on C3 equatorial; N8 on C7 equatorial; hydrogen bond N11-H···N6 2.05 Å  0.0
2          C1-C2-C3-C4 -65°; N6-C7-N8-C9 76°; C7-N8-C9-O10 8°; N8-C9-N11-C12 -170°; C9-N11-C12-C13 -174°; C2 on C3 equatorial; N8 on C7 equatorial                                        1.8
3          C1-C2-C3-C4 -175°; N6-C7-N8-C9 164°; C7-N8-C9-O10 -178°; N8-C9-N11-C12 179°; C9-N11-C12-C13 -167°; C2 on C3 equatorial; N8 on C7 equatorial                                    10.9
4          C1-C2-C3-C4 58°; N6-C7-N8-C9 149°; C7-N8-C9-O10 -15°; N8-C9-N11-C12 26°; C9-N11-C12-C13 -175°; C2 on C3 equatorial; N8 on C7 equatorial                                        20.4
5          C1-C2-C3-C4 67°; N6-C7-N8-C9 71°; C7-N8-C9-O10 1°; N8-C9-N11-C12 29°; C9-N11-C12-C13 48°                                                                                       22.9

CC[C@@H]1CCN[C@H](NC(=O)N[C@H]2CCCCNN2)S1:

conformer  shape                                                                                                                                                                      ΔE (kJ/mol)
1          C1-C2-C3-C4 -64°; N6-C7-N8-C9 90°; C7-N8-C9-O10 13°; N8-C9-N11-C12 -169°; C9-N11-C12-C13 73°; C2 on C3 equatorial; N8 on C7 equatorial                                     0.0
2          C1-C2-C3-C4 -66°; N6-C7-N8-C9 113°; C7-N8-C9-O10 -5°; N8-C9-N11-C12 23°; C9-N11-C12-C13 161°; C2 on C3 equatorial; N8 on C7 equatorial                                     5.6
3          C1-C2-C3-C4 -67°; N6-C7-N8-C9 75°; C7-N8-C9-O10 155°; N8-C9-N11-C12 -170°; C9-N11-C12-C13 117°; C2 on C3 equatorial; N8 on C7 equatorial; hydrogen bond N11-H···N6 2.06 Å  7.1
4          C1-C2-C3-C4 -176°; N6-C7-N8-C9 149°; C7-N8-C9-O10 -16°; N8-C9-N11-C12 167°; C9-N11-C12-C13 79°; C2 on C3 equatorial; N8 on C7 equatorial                                   15.0
5          C1-C2-C3-C4 -171°; N6-C7-N8-C9 116°; C7-N8-C9-O10 -7°; N8-C9-N11-C12 170°; C9-N11-C12-C13 78°                                                                              20.5

C/C=C/OC(F)(F)F:

conformer  shape                                ΔE (kJ/mol)
1          C2-C3-O4-C5 -179°; C3-O4-C5-F6 180°  0.0
2          C2-C3-O4-C5 0°; C3-O4-C5-F6 61°      5.0

C=C/C=C(/CF)C(=O)C#CC:

conformer  shape                                                  ΔE (kJ/mol)
1          C1-C2-C3-C4 -179°; C3-C4-C5-F6 1°; C3-C4-C7-O8 179°    0.0
2          C1-C2-C3-C4 -180°; C3-C4-C5-F6 115°; C3-C4-C7-O8 -19°  1.9
3          C1-C2-C3-C4 -180°; C3-C4-C5-F6 115°; C3-C4-C7-O8 148°  5.6
4          C1-C2-C3-C4 179°; C3-C4-C5-F6 113°; C3-C4-C7-O8 150°   5.7

C=CC/C=C/OCc1ccc(Cl)cc1:

conformer  shape                                                                                   ΔE (kJ/mol)
1          C1-C2-C3-C4 119°; C2-C3-C4-C5 118°; C4-C5-O6-C7 0°; C5-O6-C7-C8 72°; O6-C7-C8-C9 -146°  0.0
2          C1-C2-C3-C4 -11°; C2-C3-C4-C5 116°; C4-C5-O6-C7 2°; C5-O6-C7-C8 -74°; O6-C7-C8-C9 148°  0.8
=====

== Reply ==
1          C2-C3-O4-C5 -179°; C3-O4-C5-F6 180°  0.0